Interesting, but I did not feel the motivation to complete it. Kinda just fell off it after completing the first few chapters.

Interesting idea, but for the life of me I could not get a hang of the ship controls. There came a point where I was just hurling myself to planets to explore as much as I could every reset, and I just got bored and frustrated with the experience. Was not for me.

Some of the best writing in video games. Just a joy to playthrough and leaves you with a lot to think about.

Pasted in at this point: a table of results
=====
Electron affinities of radicals (computed, isolated molecules, 298.15 K, ±3 kJ/mol)

| radical | anion | electron affinity (kJ/mol) |
| --- | --- | --- |
| O=C[C](C=CC1CCC1)Cc1ccccc1 | O=C[C-](C=CC1CCC1)Cc1ccccc1 | 191.2 |


Distorted molecules, computed forces (eV/Å, ±0.009) and positions (Å). Atoms in the order of the SMILES, hydrogens last

[N-]=[N+]=N/C=C/c1cccs1

Energy above the relaxed shape: 0.220 eV

atom Fx Fy Fz x y z
N1 -0.046 -2.136 0.803 -0.284 4.000 -3.289
N2 0.147 1.181 -0.775 -0.264 2.903 -2.925
N3 -0.119 0.905 -0.042 -0.208 1.666 -2.729
C4 0.207 -0.514 1.081 -0.143 1.287 -1.379
C5 0.052 0.695 -2.548 -0.055 -0.025 -1.020
C6 -0.219 -1.349 -0.298 0.049 -0.511 0.315
C7 0.192 1.705 2.026 0.094 -1.863 0.632
C8 0.265 -0.945 0.099 0.138 -2.033 2.057
C9 -0.042 -0.492 0.469 0.125 -0.853 2.749
S10 0.012 0.416 0.137 0.036 0.483 1.701
H11 -0.094 -0.405 -0.532 -0.123 2.083 -0.613
H12 -0.084 0.852 1.418 -0.030 -0.763 -1.887
H13 -0.084 -0.756 -0.879 0.174 -2.649 -0.058
H14 -0.153 0.798 -0.458 0.231 -3.014 2.564
H15 -0.036 0.043 -0.500 0.169 -0.729 3.832

COC(=O)COC(F)(F)F

Energy above the relaxed shape: 3.914 eV

atom Fx Fy Fz x y z
C1 -0.227 3.783 -0.510 -2.594 -1.210 -0.103
O2 -1.074 2.356 4.044 -1.150 -1.266 -0.516
C3 3.311 -5.577 -5.945 -0.457 -0.297 0.461
O4 -2.827 3.335 3.575 -0.962 0.412 1.177
C5 -7.423 -3.905 -9.051 1.070 -0.471 0.164
O6 6.245 8.399 3.413 1.843 0.277 0.733
C7 -2.602 -1.038 4.622 2.112 1.595 0.037
F8 0.571 0.234 -2.134 2.913 1.359 -0.901
F9 2.900 -1.450 0.366 0.914 2.217 -0.336
F10 -0.800 -0.261 -1.131 2.713 2.315 0.990
H11 -0.677 -0.479 -0.074 -3.023 -1.899 -0.792
H12 1.147 0.003 -2.069 -2.892 -1.360 1.015
H13 1.301 -3.708 0.925 -3.047 0.005 -0.406
H14 0.283 -0.996 0.594 1.319 -1.502 0.105
H15 -0.128 -0.694 3.373 1.057 -0.248 -1.182
=====
(end of the data)

It's just a good game. It feels good to play and it's got a lot of great set pieces. Mommy Dimitrescu has the best level in the entire game though. The ending left a lot to be desired, and Chris's portrayal felt a little out of left field for his character. They could have literally just used someone else to fulfil the role he plays in the game.

Nice little narrative romp. Mae is annoying at times though. Might do a second playthrough for the alternate friendship route, but it doesn't feel like much would change with the story at all.

Just a fun Yakuza game. The story is all over the place, with a lot of the middle chapters feeling like filler nonsense, and the gameplay becomes very boring with only the one fighting style that gets old quickly. The Dragon Engine is great though.

Honestly, I was having some fun at first, but the repetitive gameplay, boring glory kills and unfun enemies really make this a slog to play through. It's got some decent graphics and the design of hell is suitably hell-ish, but I got about halfway through the story before I realized I wasn't even having fun anymore, so I just turned it off and uninstalled it.

I'm shelving this for now because, from the 5 hours I played, nothing seems to have changed from the game's previous version besides less clunky combat. Not to say the previous game was bad in any way - in fact, I love it very much - but I'm not at a place right now where I feel the need to return to it.
I'll likely come back to this at some point when I feel the urge to play through the first game again.

Nice little narrative that fleshes out the mythology of the world.

Not much to it, just a fun little diversion

Very jank, and not that fun to play.

Interesting game and concept, but I got very bored with it.

Did not have a fun time playing this.

It's very clunky and combat feels unresponsive and sluggish, but I was intrigued enough by the premise to see it through to the end. Thankfully it's short.

What follows is a table of results that someone left in the text.
____________
**Computed reaction enthalpies from bond strengths (gas phase, 298.15 K, bond dissociation enthalpies in kJ/mol, machine-learned potential, ±1.9 kJ/mol)**

N#CCCC(=N)O + S (hydrogen sulfide) → N#CCCS + N=CO
Broken: C-C in N#CCCC(=N)O 398, S-H in S (hydrogen sulfide) 380
Formed: C-S in N#CCCS 315, C-H in N=CO 428
ΔH = 778 - 743 = 35 kJ/mol
____________

Beautiful, but irritating puzzle design, particularly in the middle section. Might pick it back up at a later stage